[Exercise]
Give each line below that contains "SmAl3Br12".

[Given]
~~~
Mixtures of solids and their lowest-energy products at 0 K (calculated, from a machine-learned potential)

3 AlBr3 + SmBr3 -> SmAl3Br12   -0.21 ± 0.12 eV
HfO2 + Tm2O3: no products of lower energy found
Ga2Te3 + Ag2Te -> 2 AgGaTe2   -0.34 ± 0.2 eV

---

AlBr3 + SbBr3: no products of lower energy found

IrSe2 + 2 Ba = Ir + 2 BaSe
Formation energies (eV): IrSe2 -1.16; Ba 0.00; Ir 0.00; BaSe -4.79.
ΔE = 1×(0.00) + 2×(-4.79) − 1×(-1.16) − 2×(0.00) = -8.42 ± 0.19 eV

HoI3 + TlI: no products of lower energy found

2 XeF2 + RuF3 = Xe + XeRuF7
Formation energies (eV): XeF2 -1.571; RuF3 -6.595; Xe 0.000; XeRuF7 -11.258.
ΔE = 1×(0.000) + 1×(-11.258) − 2×(-1.571) − 1×(-6.595) ≈ -1.52 ± 0.2 eV

Er2O3 + Bi: no products of lower energy found

PBr3 + In = P + InBr3
Formation energies (eV): PBr3 -1.64; In 0.00; P 0.00; InBr3 -3.95.
ΔE = 1×(0.00) + 1×(-3.95) − 1×(-1.64) − 1×(0.00) = -2.31 ± 0.1 eV

Dy2Te3 + HfTe2: no products of lower energy found

TaCl5 + Cu: no products of lower energy found

DyI3 + Fe: no products of lower energy found

IrCl3 + GdCl3: no products of lower energy found

---

Median bond lengths in relaxed crystals

bond,neighbours,"average length, median (Å)","average length, middle 80% (Å)",crystals,example
Al–Br,6,2.48,2.47–2.50,25,Rb2HgAlBr6
Ga–Br,6,2.51,2.50–2.58,27,Cs3GaBr6
In–Br,6,2.67,2.64–3.29,62,K2TlInBr6
Tl–Br,6,2.83,2.69–3.26,66,Cs2RbTlBr6

---

Reactions of solids, 0 K

AlBr3 + LuI3 -> AlI3 + LuBr3
Formation energies (eV): AlBr3 -5.15; LuI3 -5.78; AlI3 -3.14; LuBr3 -7.96.
ΔE = 1×(-3.14) + 1×(-7.96) − 1×(-5.15) − 1×(-5.78) = -0.17 ± 0.06 eV

3 RbF + NdBr3 -> 3 RbBr + NdF3
Formation energies (eV): RbF -5.779; NdBr3 -8.723; RbBr -4.027; NdF3 -17.610.
ΔE = 3×(-4.027) + 1×(-17.610) − 3×(-5.779) − 1×(-8.723) ≈ -3.63 ± 0.07 eV

3 CaI2 + Al2S3 -> 3 CaS + 2 AlI3
Formation energies (eV): CaI2 -5.569; Al2S3 -6.615; CaS -4.925; AlI3 -3.139.
ΔE = 3×(-4.925) + 2×(-3.139) − 3×(-5.569) − 1×(-6.615) ≈ 2.27 ± 0.3 eV

---

Numbers of Br neighbours of Al, 63 sites with Br alone

neighbours,share
4,59%
6,40%
other,2%

---

Numbers of Br neighbours of As, 32 sites with Br alone

neighbours  share
6           88%
4           9%
3           3%

---

Mixtures of solids and their lowest-energy products at 0 K

2 AsBr3 + 9 Pd → 2 Pd3As + 3 PdBr2
Formation energies (eV): AsBr3 -1.93; Pd 0.00; Pd3As -1.69; PdBr2 -1.16.
ΔE = 2×(-1.69) + 3×(-1.16) − 2×(-1.93) − 9×(0.00) = -3.00 ± 0.3 eV

2 Gd2Te3 + 15 Pt → 4 GdPt3 + 3 PtTe2
Formation energies (eV): Gd2Te3 -8.19; Pt 0.00; GdPt3 -3.76; PtTe2 -1.18.
ΔE = 4×(-3.76) + 3×(-1.18) − 2×(-8.19) − 15×(0.00) = -2.20 ± 1 eV

5 RuCl3 + 3 Ta → 5 Ru + 3 TaCl5
Formation energies (eV): RuCl3 -2.663; Ta 0.000; Ru 0.000; TaCl5 -9.047.
ΔE = 5×(0.000) + 3×(-9.047) − 5×(-2.663) − 3×(0.000) ≈ -13.83 ± 0.5 eV

NiCl2 + HCl: no products of lower energy found

Al2Se3 + 2 U → 2 Al + U2Se3
Formation energies (eV): Al2Se3 -5.27; U 0.00; Al 0.00; U2Se3 -8.34.
ΔE = 2×(0.00) + 1×(-8.34) − 1×(-5.27) − 2×(0.00) = -3.07 ± 0.3 eV

3 Nd2Se3 + 9 GeSe → 4 Ge + 2 GeSe2 + Nd6Ge3Se14
Formation energies (eV): Nd2Se3 -11.027; GeSe -0.485; Ge 0.000; GeSe2 -0.971; Nd6Ge3Se14 -36.024.
ΔE = 4×(0.000) + 2×(-0.971) + 1×(-36.024) − 3×(-11.027) − 9×(-0.485) ≈ -0.52 ± 1.3 eV

PdS + BaS: no products of lower energy found

TmCl3 + NiCl2: no products of lower energy found

---

Median bond lengths in relaxed crystals

| bond | neighbours | average length, median (Å) | average length, middle 80% (Å) | crystals | example |
| --- | --- | --- | --- | --- | --- |
~~~

[Solution]
3 AlBr3 + SmBr3 -> SmAl3Br12   -0.21 ± 0.12 eV